Given:
<<<
# Conformers, calculated (isolated molecules, atoms numbered as in the SMILES, hydrogens last, ±0.1 kcal/mol)

## O=C(O)c1ccc2c(c1)CCC[C@@H]2NC(=O)c1ccccc1

conformer  shape                                                                                               energy above the lowest (kcal/mol)
1          O1-C2-O3-H23 0°; O1-C2-C4-C5 -178°; C12-C13-N14-C15 78°; C13-N14-C15-O16 1°; N14-C15-C17-C18 159°   0.00
2          O1-C2-O3-H23 0°; O1-C2-C4-C5 -180°; C12-C13-N14-C15 76°; C13-N14-C15-O16 -1°; N14-C15-C17-C18 157°  0.01
3          O1-C2-O3-H23 0°; O1-C2-C4-C5 -179°; C12-C13-N14-C15 130°; C13-N14-C15-O16 -2°; N14-C15-C17-C18 20°  0.46
4          O1-C2-O3-H23 0°; O1-C2-C4-C5 180°; C12-C13-N14-C15 88°; C13-N14-C15-O16 3°; N14-C15-C17-C18 23°     0.49
5          O1-C2-O3-H23 0°; O1-C2-C4-C5 0°; C12-C13-N14-C15 89°; C13-N14-C15-O16 3°; N14-C15-C17-C18 -158°     0.54

## O=C(O)c1ccc2c(ccc3ccccc32)n1

conformer  shape                                                               energy above the lowest (kcal/mol)
1          O1-C2-O3-H18 180°; O1-C2-C4-C5 0°; hydrogen bond O3-H···N17 1.98 Å  0.00
2          O1-C2-O3-H18 0°; O1-C2-C4-C5 1°                                     3.76
3          O1-C2-O3-H18 0°; O1-C2-C4-C5 -179°                                  5.18

## O=C(O)c1ccc2cc3cnnnc3cc2n1

conformer  shape                                                                energy above the lowest (kcal/mol)
1          O1-C2-O3-H18 -180°; O1-C2-C4-C5 0°; hydrogen bond O3-H···N17 2.00 Å  0.00
2          O1-C2-O3-H18 0°; O1-C2-C4-C5 0°                                      3.12
3          O1-C2-O3-H18 0°; O1-C2-C4-C5 -179°                                   4.91

## O=C(O)c1ccc2cccnc2c1/C=N/c1cccs1

conformer  shape                                                                                                            energy above the lowest (kcal/mol)
1          O1-C2-O3-H21 170°; O1-C2-C4-C5 25°; C12-C13-C14-N15 151°; C14-N15-C16-C17 23°; hydrogen bond O3-H···N15 1.64 Å   0.00
2          O1-C2-O3-H21 170°; O1-C2-C4-C5 25°; C12-C13-C14-N15 154°; C14-N15-C16-C17 -25°; hydrogen bond O3-H···N15 1.63 Å  0.10
3          O1-C2-O3-H21 6°; O1-C2-C4-C5 53°; C12-C13-C14-N15 -150°; C14-N15-C16-C17 -25°                                    1.63
4          O1-C2-O3-H21 4°; O1-C2-C4-C5 108°; C12-C13-C14-N15 154°; C14-N15-C16-C17 23°                                     2.21

## O=C(O)c1ccc2cccnc2c1/C=N\c1cccs1

conformer  shape                                                                           energy above the lowest (kcal/mol)
1          O1-C2-O3-H21 0°; O1-C2-C4-C5 167°; C12-C13-C14-N15 81°; C14-N15-C16-C17 -175°   0.00
2          O1-C2-O3-H21 0°; O1-C2-C4-C5 -175°; C12-C13-C14-N15 62°; C14-N15-C16-C17 48°    0.83
3          O1-C2-O3-H21 -5°; O1-C2-C4-C5 -29°; C12-C13-C14-N15 121°; C14-N15-C16-C17 -45°  1.03
4          O1-C2-O3-H21 -1°; O1-C2-C4-C5 -162°; C12-C13-C14-N15 -94°; C14-N15-C16-C17 79°  1.45

## O=C(O)c1ccc2cnccc2c1

conformer  shape                                energy above the lowest (kcal/mol)
1          O1-C2-O3-H14 0°; O1-C2-C4-C5 0°      0.00
2          O1-C2-O3-H14 0°; O1-C2-C4-C5 -180°   0.22
3          O1-C2-O3-H14 172°; O1-C2-C4-C5 -22°  6.25
4          O1-C2-O3-H14 173°; O1-C2-C4-C5 158°  6.55


**Calculated bond strengths of CC(=O)C1CCCC(C(C)=O)O1 (isolated molecules, 298.15 K, some bonds left out, ±0.5 kcal/mol)**

| bond | radicals formed | bond dissociation enthalpy (kcal/mol) |
| --- | --- | --- |
>>>

Exercise:
Count the lines before this that hold "atoms".

Solution:
1


MATH 10A Basic Calculus

Algebra and trigonometry review, differentiation, applications of differentiation, integration, applications of integration, series, vectors and matrices, differential equations. Designed for students who desire to learn calculus with less detail than in the corresponding 11A-B sequence. Students cannot receive credit for both a 10 course and the corresponding 11 course.



MATH 10B Basic Calculus

Algebra and trigonometry review, differentiation, applications of differentiation, integration, applications of integration, series, vectors and matrices, differential equations. Designed for students who desire to learn calculus with less detail than in the corresponding 11A-B sequence. Students cannot receive credit for both a 10 course and the corresponding 11 course



MATH 12C Applied Linear Algebra

Systems of linear equations, matrices, determinants, euclidean spaces, eigenvalues, and eigenvectors. Extensive computational work on computers in a campus Macintosh lab. Integrates both the computational and the theoretical aspects of linear algebra. No prior computer experience is needed. Concurrent enrollment in course 12L is required. One quarter of college mathematics is recommended.



MATH 13 Vector Calculus

The derivative as a linear transformation. Directional derivatives, gradients, divergence, and curl. Maxima and minima. Integrals on paths and surfaces. Green, Stokes, and Gauss theorems.



Quarter offered


MATH 28 Introduction to Computational Number Theory

Prime numbers, congruences, Euclid's algorithm. The theorems of Fermat and Lagrange. The reduction of arithmetic calculations to the case of prime-power modulus. The use of quadratic residues. Computational aspects of primality testing, and factorization techniques. Students cannot receive credit for this course and course 18. High school algebra is recommended; knowledge of a computer language is useful.



MATH 28L Laboratory for Computational Number Theory

Laboratory sequence illustrating topics covered in course 28. One three-hour session per week in microcomputer laboratory. Concurrent enrollment in course 28 is required.



MATH 50 Introduction to Fractal Geometry I: Iterated Function Systems and L-Systems

Definition and measurement of fractal dimension, self-similarity and self-affinity, iterated function and L-systems, random fractals, diffusion limited aggregation models, multi-fractals, Julia and Mandelbrot sets, rewriting systems, image compression, chaos and fractals. Concurrent enrollment in course 50L is required.



MATH 50L Fractal Geometry I Laboratory

Laboratory sequence illustrating topics covered in course 150. One three-hour session per week in microcomputer laboratory. Concurrent enrollment in course 150 is required.



MATH 80A What is Mathematics?

A broad overview of the subject, intended primarily for liberal arts students. What do mathematicians do, and why do they do it? Examines the art of proving theorems, from both the philosophical and aesthetic points of view, using examples such as non-Euclidean geometrics, prime numbers, abstract groups, and uncountable sets. Emphasis on appreciating the beauty and variety of mathematical ideas. Includes a survey of important results and unsolved problems which motivate mathematical research.



MATH 80B Nature of Mathematics

A survey course, aimed at non-science students, providing an understanding of some fundamental concepts of higher mathematics. Is mathematics a natural science? Do mathematicians discover or invent? Discussion of such questions in connection with such topics as numbers (whole, prime, negative, irrational, round, imaginary, binary, transfinite, infinitesimal, etc.), logic, symmetry, various types of geometry, and some recent developments. Basic high school algebra and geometry is sufficient background. Students cannot receive credit for this course and course 80A.



MATH 124A Topology and Manifolds

Intrinsic properties of spaces such as tori, Möbius strips, and Klein bottles and methods for classifying them. A: Basic point set topology, covering spaces, homotopy, simplicial complexes, genus, Fundamental Theorem of Surfaces. B: Manifolds, simplicial homology, differential forms, and DeRham cohomology.



MATH 124B Topology and Manifolds

Intrinsic properties of spaces such as tori, Möbius strips, and Klein bottles and methods for classifying them. A: Basic point set topology, covering spaces, homotopy, simplicial complexes, genus, Fundamental Theorem of Surfaces. B: Manifolds, simplicial homology, differential forms, and DeRham cohomology.



MATH 125 Calculus of Variations

History and development of the calculus of variations; sufficient and necessary conditions for a minimum; Euler-Lagrange equations; Hamilton Jacobi theory; the theory of geodesics; parametric variational problems.



MATH 131B Advanced Probability Theory

Classical probability theory. Random variables, expectation and moments, independence. The major families of distributions and their properties; characteristic functions, infinite divisibility. Limit theorems on sums of random variables, random walks, Markov processes, Martingales, ruin.



MATH 133 Applied Regression

Topics include bivariate and multiple regression with residual, multicolinearity, and sequential selection analysis. ANOVA with multiple comparisons, unbalanced and missing data analysis and repeated measure models. Experimental designs (completely randomized block and splitplot). Statistical software packages.



MATH 138 Decision Theory and Game Theory

Statistical decision theory as used for modeling and resolving problems in a variety of fields, from agriculture to artificial intelligence. Basic statistical models, decision trees, utilities and rewards, risk and loss functions, principles of assessing probabilities, Bayes decisions and Bayes estimation. Also group utilities, conflicts of interest, two person zero-sum games, optimal strategies, the minimax theorem.



MATH 139 Introduction to Stochastic Processes

The theory and application of stochastic processes as models for empirical phenomena (time-series), with special emphasis on the following processes: Wiener, Poisson, stationary, normal, counting, renewal, Markov, and birth-death.



MATH 141L Nonlinear Mathematics Laboratory

Laboratory sequence illustrating topics covered in course 141. One three-hour session per week in microcomputer laboratory. Concurrent enrollment in course 141 is required.



MATH 142 Introduction to Mathematica

Symbolic integration and differentiation; symbolic manipulation of algebraic equations; linear algebra; graphs of functions with one or two variables; parametric surfaces in three-dimensional space; solutions of ordinary differential equations; error estimates; elementary programming.



MATH 142L Mathematica Laboratory

Laboratory sequence illustrating topics covered in course 142. One three-hour session per week in microcomputer laboratory. Concurrent enrollment in course 142 is required.



MATH 143 Computational Mathematics

Solving mathematical problems in a Unix environment using the C++ programming language. In addition, software packages such as LAPACK, MACSYMA, MATLAB, and Numerical Recipes are used. Computational problems in both pure and applied mathematics are discussed. Use of other machines on the Internet, such as the Cray supercomputer in San Diego is explained. Students are expected to know how to program in some language, not necessarily C++. Concurrent enrollment in course 143L is required.



MATH 143L Computational Mathematics Laboratory

Laboratory sequence illustrating topics covered in course 143.One three-hour session per week in microcomputer laboratory. Concurrent enrollment in course 143 is required.



MATH 144 Advanced Computational Mathematics

Solving mathematical problems in a C++ UNIX environment. The C++ programming language along with mathematical software tools such as MACSYMA and MATLAB are used to attack problems in pure and applied mathematics. A thorough knowledge of C is assumed. Concurrent enrollment in course 144L is required.



MATH 144L Advanced Computational Mathematics Laboratory

Laboratory sequence illustrating topics covered in course 144. One three-hour session per week in microcomputer laboratory. Concurrently enrollment in course 144 is required.



MATH 147 Dynamical Models

A survey of strategies for building dynamical models for complex natural systems, with exemplary models taken from the literature of the biological and social sciences. Concurrent enrollment in course 147L is required.



MATH 147L Dynamical Models Laboratory

Laboratory sequence illustrating topics covered in course 147. One three-hour sessionper week in microcomputer laboratory. Concurrent enrollment in course 147 is required.



MATH 151 Introduction to Fractal Geometry II

Study of random fractals and holomorphic dynamical systems. Percolation theory, diffusion limited aggregation models, Brownian motion, Julia sets for rational functions, bifurcation sets and the Mandelbrot set.



MATH 151L Fractal Geometry II Laboratory (.2 course credit)

Laboratory sequence illustrating topics covered in course 151. One three-hour session per week in microcomputer laboratory.
